Keep only the lines further on with "atoms".

## Crystal structures (computed, ±0.05 eV per atom)

### CaAl4
Space group I4/mmm (No. 139), 10 atoms in the conventional cell
Cell: a = 4.328 Å, c = 11.193 Å
Ca ×2 at 0.5000 0.5000 0.5000; neighbours 16 Al at 3.31–3.54 Å, 4 Ca at 4.33 Å
Al ×4 at 0.0000 0.5000 0.2500; neighbours 4 Al at 2.65 Å, 4 Ca at 3.54 Å
Al ×4 at 0.0000 0.0000 0.3864; neighbours 5 Al at 2.54–2.65 Å, 4 Ca at 3.31 Å
Volume 104.8 Å³ per formula unit, formation energy -1.00 eV per formula unit

### CaAl2
Space group Fd-3m (No. 227), 24 atoms in the conventional cell, origin choice 2
Cell: a = 7.990 Å
Ca ×8 at 0.3750 0.3750 0.8750; neighbours 12 Al at 3.31 Å, 4 Ca at 3.46 Å
Al ×16 at 0.0000 0.5000 0.0000; neighbours 6 Al at 2.82 Å, 6 Ca at 3.31 Å
Volume 63.8 Å³ per formula unit, formation energy -0.96 eV per formula unit

### Ca13Al14
Space group C2/m (No. 12), 54 atoms in the conventional cell
Cell: a = 15.465 Å, b = 9.793 Å, c = 9.656 Å, β = 108.26 °
Ca ×8 at 0.6465 0.2971 0.8658; neighbours 8 Al at 3.19–3.56 Å, 8 Ca at 3.55–4.19 Å
Ca ×8 at 0.3615 0.7187 0.7274; neighbours 7 Al at 3.12–3.52 Å, 8 Ca at 3.55–4.28 Å
Ca ×4 at 0.1964 0.0000 0.5846; neighbours 9 Al at 3.22–3.64 Å, 6 Ca at 3.57–3.72 Å
Ca ×4 at 0.5038 0.0000 0.7013; neighbours 10 Al at 3.23–3.62 Å, 5 Ca at 3.58–3.85 Å
Ca ×2 at 0.0000 0.0000 0.0000; neighbours 4 Al at 3.31–3.47 Å, 8 Ca at 3.55 Å
Al ×8 at 0.6584 0.1351 0.5821; neighbours 3 Al at 2.65–2.79 Å, 7 Ca at 3.12–3.62 Å
Al ×4 at 0.0013 0.0000 0.6578; neighbours 2 Al at 2.68 Å, 7 Ca at 3.19–3.31 Å
Al ×4 at 0.2583 0.0000 0.1551; neighbours 3 Al at 2.79–2.81 Å, 7 Ca at 3.26–3.50 Å
Al ×4 at 0.3392 0.0000 0.9316; neighbours 3 Al at 2.76–2.81 Å, 8 Ca at 3.39–3.62 Å
Al ×4 at 0.5000 0.1453 0.0000; neighbours 3 Al at 2.76–2.85 Å, 7 Ca at 3.12–3.47 Å
Al ×4 at 0.5000 0.2740 0.5000; neighbours 4 Al at 2.68 Å, 8 Ca at 3.30–3.64 Å
Volume 694.4 Å³ per formula unit, formation energy -7.11 eV per formula unit

### Ca2CdAl
Space group Amm2 (No. 38), 8 atoms in the conventional cell
Cell: a = 4.813 Å, b = 3.877 Å, c = 11.978 Å
Ca ×2 at 0.0000 0.0000 0.4034; neighbours 4 Cd at 3.26 Å, 3 Al at 3.27–3.35 Å, 8 Ca at 3.87–4.38 Å
Ca ×2 at 0.5000 0.5000 0.5978; neighbours 3 Cd at 3.25–3.38 Å, 4 Al at 3.25 Å, 8 Ca at 3.87–4.38 Å
Al ×2 at 0.0000 0.0000 0.6830; neighbours 2 Cd at 2.88 Å, 7 Ca at 3.25–3.35 Å
Cd ×2 at 0.5000 0.5000 0.3155; neighbours 2 Al at 2.88 Å, 7 Ca at 3.25–3.38 Å
Volume 111.7 Å³ per formula unit, formation energy -0.94 eV per formula unit

### Ca3Cd17Al
Space group P1 (No. 1), 168 atoms in the conventional cell
Cell: a = 15.485 Å, b = 15.493 Å, c = 15.502 Å, α = 89.89 °, β = 89.55 °, γ = 89.97 °
Ca: neighbours 16 Cd at 3.20–3.70 Å
Al: neighbours 4 to 5 Cd at 2.73–3.28 Å, 3 Al at 2.73–2.84 Å
Cd: neighbours 6 to 11 Cd at 2.80–3.60 Å, 0 to 2 Al at 2.73–3.28 Å, 2 to 3 Ca at 3.20–3.70 Å
Volume 464.9 Å³ per formula unit, formation energy -3.89 eV per formula unit

### CaCeAlFe2Si3O13
Space group P2_1/m (No. 11), 42 atoms in the conventional cell
Cell: a = 8.891 Å, b = 5.653 Å, c = 10.368 Å, β = 114.95 °
Ca ×2 at 0.6184 0.2500 0.8514; neighbours 9 O at 2.31–3.07 Å
Ce ×2 at 0.2026 0.2500 0.5738; neighbours 10 O at 2.24–3.03 Å
Al ×2 at 0.5000 0.0000 0.5000; neighbours 6 O at 1.82–1.98 Å
Fe ×2 at 0.9257 0.2500 0.2253; neighbours 6 O at 1.90–2.27 Å
Fe ×2 at 0.0000 0.0000 0.0000; neighbours 6 O at 1.89–2.06 Å
Si ×2 at 0.3010 0.2500 0.9524; neighbours 4 O at 1.58–1.64 Å
Si ×2 at 0.8675 0.2500 0.6762; neighbours 4 O at 1.62–1.66 Å

Space group I4/mmm (No. 139), 10 atoms in the conventional cell
Space group Fd-3m (No. 227), 24 atoms in the conventional cell, origin choice 2
Space group C2/m (No. 12), 54 atoms in the conventional cell
Space group Amm2 (No. 38), 8 atoms in the conventional cell
Space group P1 (No. 1), 168 atoms in the conventional cell
Space group P2_1/m (No. 11), 42 atoms in the conventional cell